Introduction: BIRRD. a Laser Tag Cheating Device.

About: Although opposite of common belief, i really hate wearing hats! In all honestly though, I've not documented many of my projects- and i plan to change that!

Laser Tag is awesome. Losing isn’t.
Hanging out with friends, running around, old arcade games in the lobby- what’s not to like?
That is, unless you’re like me, and you spend most of the game tagged.
So, besides practice… Is there a way to be better at laser tag?

Of course! We can cheat.

Why make this Instructable?
With the Arduino contest in full swing, we’ve seen an influx of Instructables exploring Ken Shirriff’s sweet Arduino IR library. What we’re lacking are some nitty-gritty applications! Sure it’s great that we can have an Arduino pick up IR signals- but what’s the point if we don’t do something cool with them?
Thus, I present to you, the BIRRD.

So what the heck is this BIRRD thing?
Pictured above, the BIRRD (or as the long winded may like to call it: Ben’s Inferred Record/Replay Device) is a pretty simple IR relay & replay device based around the Arduino mini. Using only a few common parts, Shirriff’s library, and your wits as a maker- you too can be a cheater!

Disclaimer: This project isn't very dangerous- but the immoral implications of cheating are! This device is not for the faint of heart. (More on step eight)

Step 1: Creating the BIRRD: a Hypothesis.

Spurred on by years of suffering from laser tag score-deficiency, I had no choice but to find someway to improve myself!

After doing some research...
I had no plausible ideas in hand; it was on this very site, while checking out a great IR guide, that I made the crucial connection for this device: laser tag guns use IR LEDs!

Just like TV remotes...
The standard (and somewhat outdated) laser tag packs transmit their code though little flashes with these LEDs, unseen by the human eye. Does that then mean we can tap into this airborne data- and use it to our advantage?

I propose we can increase our laser-kill-count, and cheat the laser tag system by using an Arduino-based IR receiver/sender to copy the user’s pack’s data and then continuously send that data.

Step 2: IR Signals, Laser Guns, Ya Know, the Usual...

What's a Gadget if you don't know how to work it?
Before we get building, lets talk about just what we're making- and how to use it in the field.

When not transmitting, the BIRRD copies IR LED pulses that are received, and stores the code sent.  Every time a code is received, the Arduino's status light (Pin 13) will light up. It will continually pick up any code received until it enters transmission mode.

When the switch is flipped, the Arduino starts sending the code last sent to it over and over and over... until the switch is flipped again! (Status light also shines every time a transmission is sent!)

So, how would we use this in combat?
Because each laser in the area has its own special code, all you need to do is copy yours into the BIRRD.

To copy your code, just shoot your gun into the receiver- you should see the Arduino blink. This confirms your code is copied and saved! Now that your code is saved, simply turn on transmission mode, and start aiming! Just make sure your BIRRD doesn't pickup any other player's gun codes while in receiving mode. If another code is received, you should see the light blink.

Step 3: Time to Build: Distraction/Construction.

Easy to Build.
As mentioned before, there's not much to this circuit! It's primarily based off the circuit Ken uses to demo his IR library.. For that we'll need...

Parts List:
- 1x Arduino ProMini (or equivalent!)
- 1x IR LED 
- 1x IR Receiver 
- 1x 100 Ω Resistor 
- 1x 1000 Ω Resistor
- 2x SPST switches*

*The switches depend mostly on your casing, in my case I used a slide and toggle, but anything SPST will work!

In my case for the case I used old parts from one of these. Sound quality isn't great, but the shell is the perfect size for a ProMini

So Ben, what do these parts even do?
Thanks for asking internet!
The IR Receiver will hijack the code our gun shoots,
The IR LED will transmit our hijacked code,
The Resistor keeps the LED from blowing out (Yes you need it!)
One switch will be our on/off
The other switch will toggle whether or not our device is transmitting code.

The schematic from Ken's website Is above, and It's pretty easy to follow, but for those interested, I've attached a Fritzing File with the completed circuit.

But Ben, what about the notification LED?
The code we'll use comes automatically set to use the built in LED on pin 13 as to notify use when we're receiving/sending code. If one was so inclined, you could add an other LED from pin 13 to ground, but with the BIRRD being a cheating device and all, I didn't want any bright lights for others to see.

Circuit break down.

Essentially, our transmitter switch will have one pin connected to Vcc (+5v), and the other connected to both Arduino pin 12, and a 1KΩ resistor that will lead to ground.

Next we have our receiver, which will have the Data pin (left most, when the bulb is facing you) connected to the Arduino's pin 11, then the ground pin of the IR receiver to ground and finally- you guessed it, the voltage pin to Vcc.

Our emitting LED will have the cathode connected to ground, while the anode runs through a 100Ω to pin 3.

Ken doesn't use an on off switch, but I wanted to add one. In this case, just set up a switch between the ground of the voltage source and the arduino's ground. This way, when flipped off the Arduino won't receive any power. 

**You could also use a push button to activate the transmitter, rather than the switch mentioned above- but you would have to hold it down continuously in order to not have other gun codes received.


I got lucky because my case had holes for headphone ports that were just the right size for my LED//wires. For all those not using this case, I'd look into getting some sort of LED holder- like this or this. A 3/16" drill bit may also do the trick, but depending on the drill may be a bit tight.

Side notes

Above are some pics of how I fit everything into the tiny case I had. If you're recreating this project, I'd recommend finding some tiny-er toggle switches though. EBay has some awesome options, like these guys that are a good two times smaller than the ones I had on hand at the time I built this!

One of my goals in building the BIRRD was to be able to re-flash programs onto it, incase I wanted to change the software later on. To do this, I left the header on, and had it come out of the case. The foam you see was just stuck on the end to avoid a short. 
Right now I'm working on having it start with the code needed to turn off a TV! That way it'll serve as a TV Be Gone too!

Step 4: Software Time!

The hard part is over!
Seriously, once built, the software portion of this build is easy as pie!

Finding the library
I started off testing the BIRRD using Ken's code which you can find here on Github.
Later I began working on my own versions, but Ken's still takes the cake!

For those of you not familiar with adding Arduino libraries, I'd check out this tutorial on Arduino's website.

You can also check out one of the many instructables documenting installing/using the library.

Writing the Sketch
Once you've got the library installed, load up the sketch 'IRrecord' and you're good to go! 

You're done
See, I told you it'd be painless!

Step 5: Testing the BIRRD

A quick guide to testing,
Remember before how we talked about how similar laser-tag guns and TV remotes are? That comes in handy for testing.
To check if you're BIRRD works, power it on, and if it does, see if you can receive a signal! The LED should flash when you send the remote's code to the device, this confirms the code has been copied- and finally, try sending the code!

Step 6: The Sweet, Sweet Results.

More than just TVs,
Here we are, finally, the moment we've all be waiting for... Does it work!?

Indeed it does! And pretty well too! My first attempt at using the BIRRD went without a hitch.

For games with the BIRRD I left the BIRRD on as a ran around shooting normally as well, and in the control I used no BIRRD at all.

I played a control game that same night as to have something to compare my results to, and after crunching the numbers, here's how I did.

Analyzing the data,
Score wise the BIRRD only boasts on average 18%, but this is partly my fault, as it was only in the third round i targeted the 'crystals' a major point booster!

Accuracy's a bit interesting, you'll notice in the second game I had a 0% accuracy rate, because I fired no shots. There's no way this is correct though, because i had to fire a shot to register the gun with the BIRRD. Assuming a mistake was made in the scoring, we'll leave that one out. Just looking at games 1 and 3, the BIRRD still helped in shooting my accuracy up a full 42.3%!

Using the BIRRD It was 263% more likely to hit an opponent - and 159% better at not getting hit. Thus, difference in Tag Ratio is huge too- a whopping 3.18x more per game!


I've got to admit, going into this, I honestly wasn't expecting the BIRRD to work as well as it did. That being said, for my next build, I plan to make some changes... (continued on step seven)

Step 7: We Can Make It Bigger (Future Improvements)

Well surely you didn't think we'd stop there!

The BIRRD worked great, but...
My biggest complaint with the BIRRD was the angle in which it fired. 20° is a vast improvement of the standard laser gun, but still it's not enough.

Next complaint: Unless you're aiming it above you, you will be sniped! More times than I could count it was someone in the rafters above me taking me out.

And lastly, with a range of only ~35ft, people across the arena are nice and safe.

Making it better.
Okay, so lets see... We need something at covers not only the 360° around you, but also above, and it's gotta have lots of space if we want to fit more circuitry in it... Plus it needs to not be blearing obvious... 

After a bit of thinking, I found it, A Crown! (or a king hat) The King of the BIRRDs.

Although not yet created, the parts are on their way!

Featuring ~24 LEDs mounted both around and above, this hat will fire IR beams completely destroying any vest that dare stand in its way. With a similar method of use, the user will simply shoot their gun into the inside of the hat to register the code, before pressing a fabric button triggering udder destruction!

Best of all, with all the crazy people in and out of the laser tagging arena, no one will ever suspect anything for the so called 'King of Laser Tag.'

***Updates to come!***

Step 8: Dealing With the Immoral Implications of Cheating.

I've cheated laser tag.
I know it, you know it- and it's important to admit it.

The repercussions of cheating are serious. Not only will the weight of you guilt keep you from reaching greater heights, but if caught, there's no telling how the management of the establishment will react!

All jokes aside,
This was an experiment to see if cheating in laser tag is possible- and even if it is, this, and all other BIRRDs should be used only when playing with people who know what's happening! I made a special trip with my friends just to try it out and i do not intend to use it for any more than that.

Please do not use this, or any other cheating devices in live games!
Not only does this ruin the fun for everyone else, but its just generally kind a jerk move! Be respectful of others playing, and most importantly have fun! It's not all about winning!

Write out the material further down again, unchanged.

~~~
# Computed reaction energies (gas phase, 298.15 K, from a machine-learned potential, ±0.7 kcal/mol)

reaction: type; reaction enthalpy (kcal/mol)
COCC(O)COP(=O)(OC)OC + ClCl = COCC(O)C(Cl)OP(=O)(OC)OC + Cl: chlorination of a saturated carbon; -28.3
COCC(O)COP(=O)(OC)OC + C = CCOC + COP(=O)(OC)OCCO: exchange of groups with methane; 5.2
COCC(O)COP(=O)(OC)OC + O = CO + COCC(O)COP(=O)(O)OC: hydrolysis of the phosphate; 1.7
COCC(O)COP(=O)(OC)OC = COCC=COP(=O)(OC)OC + O: loss of water; 14.2
Nc1ccc(Br)cc1O + ClCl = Nc1cc(Cl)c(Br)cc1O + Cl: chlorination of the aromatic ring; -27.1
Nc1ccc(Br)cc1O + O[N+](=O)[O-] = Nc1cc([N+](=O)[O-])c(Br)cc1O + O: nitration of the aromatic ring with nitric acid; -24.5
Nc1ccc(Br)cc1O + ClCl = Nc1ccc(Br)c(Cl)c1O + Cl: chlorination of the aromatic ring; -29.1
Nc1ccc(Br)cc1O + Cl = Nc1ccc(Cl)cc1O + Br: exchange of bromine for chlorine; 1.2
C=CC(Br)SC=CN(C)C + N = C=CC(N)SC=CN(C)C + Br: exchange of bromine for amino; 2.3
C=CC(Br)SC=CN(C)C + [H][H] = CCC(Br)SC=CN(C)C: hydrogenation of the C=C bond; -31.6
C=CC(Br)SC=CN(C)C + OO = C=CC(Br)S(=O)C=CN(C)C + O: oxidation of the sulfur atom with hydrogen peroxide; -52.1
C=CC(Br)SC=CN(C)C + C=CC=C = CN(C)C=CSC(Br)C1CC=CCC1: Diels-Alder reaction with 1,3-butadiene; -40.5
~~~

# Computed reaction energies (gas phase, 298.15 K, from a machine-learned potential, ±0.7 kcal/mol)

reaction: type; reaction enthalpy (kcal/mol)
COCC(O)COP(=O)(OC)OC + ClCl = COCC(O)C(Cl)OP(=O)(OC)OC + Cl: chlorination of a saturated carbon; -28.3
COCC(O)COP(=O)(OC)OC + C = CCOC + COP(=O)(OC)OCCO: exchange of groups with methane; 5.2
COCC(O)COP(=O)(OC)OC + O = CO + COCC(O)COP(=O)(O)OC: hydrolysis of the phosphate; 1.7
COCC(O)COP(=O)(OC)OC = COCC=COP(=O)(OC)OC + O: loss of water; 14.2
Nc1ccc(Br)cc1O + ClCl = Nc1cc(Cl)c(Br)cc1O + Cl: chlorination of the aromatic ring; -27.1
Nc1ccc(Br)cc1O + O[N+](=O)[O-] = Nc1cc([N+](=O)[O-])c(Br)cc1O + O: nitration of the aromatic ring with nitric acid; -24.5
Nc1ccc(Br)cc1O + ClCl = Nc1ccc(Br)c(Cl)c1O + Cl: chlorination of the aromatic ring; -29.1
Nc1ccc(Br)cc1O + Cl = Nc1ccc(Cl)cc1O + Br: exchange of bromine for chlorine; 1.2
C=CC(Br)SC=CN(C)C + N = C=CC(N)SC=CN(C)C + Br: exchange of bromine for amino; 2.3
C=CC(Br)SC=CN(C)C + [H][H] = CCC(Br)SC=CN(C)C: hydrogenation of the C=C bond; -31.6
C=CC(Br)SC=CN(C)C + OO = C=CC(Br)S(=O)C=CN(C)C + O: oxidation of the sulfur atom with hydrogen peroxide; -52.1
C=CC(Br)SC=CN(C)C + C=CC=C = CN(C)C=CSC(Br)C1CC=CCC1: Diels-Alder reaction with 1,3-butadiene; -40.5